Batchelor Institute researchers have a long tradition of meeting the highest possible research integrity standards. Batchelor Institute has established a Research Ethics Advisory Committee which provides advocacy, additional support, guidance and, on ‘low risk’ applications approval for Institute researchers and Higher Degree by Research candidates. This is not a NHMRC registered Human Research Ethics Committee it is a referral body and additional support and advice for candidates.
The article is interrupted here by a data listing:
____________
Crystal structures (calculated, ±5 kJ/mol per atom)

### CoPO4
Space group P1 (No. 1), 24 atoms in the conventional cell
Cell: a = 5.144 Å, b = 8.248 Å, c = 8.343 Å, α = 74.10 °, β = 88.37 °, γ = 88.38 °
Co ×1 at 0.8215 0.3805 0.1206
Co ×1 at 0.6764 0.8691 0.7839
Co ×1 at 0.2844 0.8793 0.2873
Co ×1 at 0.2012 0.3597 0.6330
P ×1 at 0.3190 0.2392 0.9969
P ×1 at 0.7065 0.2356 0.5040
P ×1 at 0.7990 0.7552 0.1546
P ×1 at 0.1800 0.7346 0.6659
O ×1 at 0.4285 0.3083 0.4771
O ×1 at 0.8576 0.3392 0.5972
O ×1 at 0.1817 0.8734 0.4991
O ×1 at 0.8407 0.2467 0.3359
O ×1 at 0.2833 0.1983 0.8301
O ×1 at 0.6292 0.8122 0.2835
O ×1 at 0.0800 0.7332 0.2135
O ×1 at 0.7052 0.0512 0.6031
O ×1 at 0.6008 0.2885 0.0032
O ×1 at 0.7775 0.8899 0.9858
O ×1 at 0.2925 0.5717 0.6366
O ×1 at 0.7044 0.5879 0.1340
O ×1 at 0.1358 0.3867 0.0077
O ×1 at 0.3423 0.7938 0.7893
O ×1 at 0.2514 0.0868 0.1407
O ×1 at 0.9013 0.7075 0.7356
Volume 85.0 Å³ per formula unit, formation energy -1089 kJ/mol

### LiNdP4N8
Space group Pnma (No. 62), 56 atoms in the conventional cell
Cell: a = 8.713 Å, b = 7.842 Å, c = 9.061 Å
Li ×4 at 0.5547 0.2500 0.0671
Nd ×4 at 0.9142 0.2500 0.0852
P ×8 at 0.5692 0.5628 0.1914
P ×8 at 0.7707 0.0590 0.4184
N ×8 at 0.6285 0.5582 0.3610
N ×8 at 0.6961 0.0260 0.0795
N ×8 at 0.9225 0.0669 0.3155
N ×4 at 0.6977 0.2500 0.4207
N ×4 at 0.9780 0.2500 0.6378
Volume 154.8 Å³ per formula unit, formation energy -1253 kJ/mol

### Ca2MgWO6
Space group P2_1/c (No. 14), 20 atoms in the conventional cell
Cell: a = 5.388 Å, b = 5.538 Å, c = 9.366 Å, β = 124.97 °
Ca ×4 at 0.7632 0.9497 0.2520
Mg ×2 at 0.0000 0.5000 0.5000
W ×2 at 0.5000 0.0000 0.5000
O ×4 at 0.8293 0.6955 0.0429
O ×4 at 0.2595 0.7839 0.9518
O ×4 at 0.6536 0.5270 0.2408
Volume 114.5 Å³ per formula unit, formation energy -2923 kJ/mol

### Zn5N4O14
Space group P-1 (No. 2), 23 atoms in the conventional cell
Cell: a = 5.141 Å, b = 6.771 Å, c = 8.409 Å, α = 80.86 °, β = 77.98 °, γ = 85.44 °
Zn ×1 at 0.0000 0.0000 0.0000
Zn ×2 at 0.5164 0.7014 0.9636
Zn ×2 at 0.8543 0.4829 0.1966
N ×2 at 0.0229 0.4995 0.5608
N ×2 at 0.6077 0.1397 0.6230
O ×2 at 0.9319 0.7418 0.8977
O ×2 at 0.9448 0.2954 0.9480
O ×2 at 0.5048 0.5108 0.1706
O ×2 at 0.6017 0.0010 0.1161
O ×2 at 0.4274 0.7725 0.5081
O ×2 at 0.8072 0.1063 0.6765
O ×2 at 0.6336 0.9326 0.2801
Volume 282.3 Å³ per formula unit, formation energy -1242 kJ/mol

### Nd4Pt
Space group I4_1/amd (No. 141), 20 atoms in the conventional cell, origin choice 2
Cell: a = 8.826 Å, c = 8.111 Å
Nd ×16 at 0.0000 0.4457 0.7151
Pt ×4 at 0.5000 0.7500 0.8750
Volume 158.0 Å³ per formula unit, formation energy -188 kJ/mol

### LiBiP4O12
Space group P-1 (No. 2), 36 atoms in the conventional cell
Cell: a = 6.937 Å, b = 7.029 Å, c = 10.374 Å, α = 102.12 °, β = 100.41 °, γ = 110.49 °
Li ×2 at 0.9203 0.6064 0.7257
Bi ×2 at 0.8955 0.1045 0.7495
P ×2 at 0.2545 0.3201 0.5552
P ×2 at 0.7306 0.3580 0.0237
P ×2 at 0.6303 0.2658 0.4794
P ×2 at 0.3018 0.2708 0.0563
O ×2 at 0.1843 0.1374 0.9125
O ×2 at 0.0725 0.5012 0.8608
O ×2 at 0.1878 0.2185 0.6596
O ×2 at 0.1259 0.2224 0.4074
O ×2 at 0.7383 0.1703 0.9320
O ×2 at 0.4963 0.0598 0.3749
O ×2 at 0.6587 0.4868 0.9302
O ×2 at 0.2902 0.5628 0.6013
O ×2 at 0.2127 0.2236 0.1714
O ×2 at 0.4613 0.7155 0.9090
O ×2 at 0.4966 0.3518 0.5675
O ×2 at 0.1747 0.6973 0.4124
Volume 222.5 Å³ per formula unit, formation energy -4024 kJ/mol

* * *

Crystal structures (±0.03 eV/atom)

CoP2O7
Space group P2_1/c (No. 14), 40 atoms in the conventional cell
____________
Back to the article.
As an Institute we acknowledge that all research involves degrees of risk for researchers, research collaborators, participants and communities. It is recognised and respected that current codes and guidelines for ethical research conduct in Australia prioritise the protection of First Nations peoples from exploitation and harm. It is also acknowledged that a majority of researchers engaged in First Nations research are non-Indigenous and that ethics application and approval processes are targeted at this population rather than for First Nations researchers.
Please note that all Higher Degree Research candidates in the Graduate School are required to submit to the Ethics Advisory Committee to ensure they obtain the correct ethical clearance for their research award.
The Committee:
- Reviews and provides feedback on ethical considerations and risks associated with First Nations research projects associated with the Institute
- Refers to NHMRC registered Human Research Ethics Committees all First Nations research that is more than ‘low risk’. Providing advocacy and additional support to First Nations applicants in order to foster successful HREC approvals
- Identifies other bodies where approval for a research project may need to be sought
- Records all ethics applications associated with the Institute including submission, review, notices of conditional and final approval and approvals for variation
- Provides research approvals for ‘low risk’ First Nations research
The National Statement on Ethical Conduct in Human Research (2007) defines “low risk” research as research where the only foreseeable risks are associated with discomfort. Defined as less serious than harm, low risk research may include studies:
- which do not involve an intervention that could result in harm to participants;
- which do not involve subjects who are vulnerable;
- social science questionnaires on non-controversial, non-personal issues and is unidentified;
- observational studies in public situations which focus on non-sensitive areas;
- studies where the focus is on the researchers own self and body experiences;
- and studies of existing de-identified data, documents and records.
Batchelor Institute researchers and HDR candidates can submit to the Committee in a number of ways:
- Complete the Institutes Research Ethics Advisory Committee Application Form. Researchers and candidates who may be undertaking low risk research as well as those requiring a full Human Research Ethics clearance will be advised as to how to progress their submission for clearance and approval.
- Complete an Ethics Application form from any of the NHMRC registered Human Research Ethics Committees. This is suited to researchers and HDR candidates who have identified a HREC of choice and who wish to receive additional guidance before submission to enhance clearance and approval success.
- Submit an approved HREC application for Institute noting and monitoring, including all notices of conditional and final approval and approvals for variation. All Institute based (and/or associated) researchers have a responsibility to provide ethical clearance and approval information to the EAC on all research projects proposed and undertaken.
There are 5 options for students lodging ethics applications:
1. If the Student has a relationship with another Institution they could go through their Ethics Committee.
2. If the Student’s Supervisor has a relationship with another Institution they could go through their Ethics Committee.
3. The students could redesign their project to be low risk and apply through BI Ethics Advisory Committee.
The article is interrupted here by a table of results:
# Li2AlJO4 in Pmn2_1 (No. 31): J = V, Fe, Co and Ni (calculated, from a machine-learned potential, ±3 kJ/mol per atom)

| compound | a (Å) | b (Å) | c (Å) | volume per formula unit (Å³) | J–O distance (Å) | energy of formation (kJ/mol) |
| --- | --- | --- | --- | --- | --- | --- |
| Li2AlVO4 | 6.287 | 5.514 | 4.783 | 82.9 | 1.88 | -2076 |
| Li2AlFeO4 | 6.174 | 5.452 | 4.926 | 82.9 | 1.88 | -1925 |
| Li2AlCoO4 | 6.172 | 5.416 | 4.908 | 82.0 | 1.85 | -1777 |
| Li2AlNiO4 | 6.084 | 5.456 | 4.902 | 81.3 | 1.85 | -1690 |

---

# Li2RSiO4 in Pc (No. 7): R = Cr, Mn, Fe, Co, Ni and Cu (±0.7 kcal/mol per atom)

{"compound": "Li2CrSiO4", "a (Å)": "4.875", "b (Å)": "5.598", "c (Å)": "7.721", "β (°)": "127.5", "volume per formula unit (Å³)": "83.6", "formation energy from the elements (kcal/mol)": "-463"}
{"compound": "Li2MnSiO4", "a (Å)": "4.966", "b (Å)": "5.424", "c (Å)": "7.975", "β (°)": "128.3", "volume per formula unit (Å³)": "84.3", "formation energy from the elements (kcal/mol)": "-495"}
{"compound": "Li2FeSiO4", "a (Å)": "4.930", "b (Å)": "5.419", "c (Å)": "7.858", "β (°)": "128.3", "volume per formula unit (Å³)": "82.4", "formation energy from the elements (kcal/mol)": "-463"}
{"compound": "Li2CoSiO4", "a (Å)": "4.915", "b (Å)": "5.322", "c (Å)": "7.910", "β (°)": "128.2", "volume per formula unit (Å³)": "81.2", "formation energy from the elements (kcal/mol)": "-458"}
{"compound": "Li2NiSiO4", "a (Å)": "4.832", "b (Å)": "5.434", "c (Å)": "7.782", "β (°)": "128.0", "volume per formula unit (Å³)": "80.5", "formation energy from the elements (kcal/mol)": "-446"}
{"compound": "Li2CuSiO4", "a (Å)": "4.940", "b (Å)": "5.407", "c (Å)": "7.632", "β (°)": "127.9", "volume per formula unit (Å³)": "80.5", "formation energy from the elements (kcal/mol)": "-425"}

---

# Li2A2S3O12 in C2/c (No. 15): A = V, Fe, Co and Ni (±0.03 eV per atom)

| compound | a (Å) | b (Å) | c (Å) | β (°) | energy of formation (eV per formula unit) |
| --- | --- | --- | --- | --- | --- |
| Li2V2S3O12 | 13.065 | 8.636 | 8.676 | 116.2 | -37.24 |
| Li2Fe2S3O12 | 13.063 | 8.612 | 8.640 | 116.5 | -34.41 |
| Li2Co2S3O12 | 12.861 | 8.530 | 8.637 | 116.2 | -33.54 |
| Li2Ni2S3O12 | 12.712 | 8.431 | 8.593 | 116.1 | -33.22 |


Relaxed crystal structures (calculated, machine-learned potential, ±1.2 kcal/mol per atom)

Ta3Si
Space group P4_2/n (No. 86), 32 atoms in the conventional cell, origin choice 2
Cell: a = 10.169 Å, c = 5.161 Å
Ta ×8 at 0.3951 0.2697 0.5226; neighbours 4 Si at 2.58–2.69 Å, 12 Ta at 2.87–4.04 Å
Ta ×8 at 0.8356 0.1490 0.2793; neighbours 2 Si at 2.59–2.64 Å, 13 Ta at 2.69–4.04 Å
Ta ×8 at 0.5639 0.4638 0.7628; neighbours 3 Si at 2.56–2.81 Å, 11 Ta at 2.87–3.64 Å
Si ×8 at 0.5448 0.7186 0.9704; neighbours 9 Ta at 2.56–2.81 Å
Volume 66.7 Å³ per formula unit, formation energy -45 kcal/mol

VCr2C2
Space group Cmcm (No. 63), 20 atoms in the conventional cell
Cell: a = 2.861 Å, b = 9.208 Å, c = 7.074 Å
V ×4 at 0.5000 0.4055 0.2500; neighbours 4 C at 1.97–2.00 Å, 10 Cr at 2.73–2.88 Å, 2 V at 2.86 Å
Cr ×8 at 0.5000 0.1409 0.0726; neighbours 5 C at 2.00–2.48 Å, 6 Cr at 2.51–2.86 Å, 5 V at 2.73–2.88 Å
C ×4 at 0.5000 0.2465 0.7500; neighbours 2 V at 2.00 Å, 6 Cr at 2.17–2.48 Å
C ×4 at 0.5000 0.5000 0.0000; neighbours 2 V at 1.97 Å, 4 Cr at 2.00 Å
Volume 46.6 Å³ per formula unit, formation energy -22 kcal/mol

* * *

Relaxed crystal structures (±0.05 eV/atom)

MgIr2Si
Space group Fm-3m (No. 225), 16 atoms in the conventional cell
Cell: a = 5.960 Å
4. The student could submit their ethics application to NT HRECs.
5. Otherwise, the student can lodge their application with AIATSIS.
Ethics Advisory Committee Meetings 2025
Thursday 6 March
Thursday 8 May
Thursday 7 August
Thursday 30 October